A large portion of Oakton students are athletes or are physically active, so it is very  important for them to eat right to keep them fueled for the day. Here are 6 superfoods to keep athletes healthy all day:




Oatmeal is an excellent way to start your day since breakfast is the most important meal of the day. Oatmeal is loaded with fibers that help lower cholesterol and body fat levels and can increase intestinal health. Oatmeal also contains proteins and can be topped with other foods like almond butter or fruits like blueberries, strawberries, and bananas to give extra proteins and vitamins. Lastly, although shunned by some weight-loss fanatics, oatmeal is a great source of carbohydrates which gives athletes a great boost of energy needed to get through practice and training.


Greek Yogurt



Another breakfast option, Greek yogurt is an enjoyable option to get your daily intake of dairy. This is important because dairy products, especially Greek yogurt, contain calcium which is very important in keeping bones healthy. Calcium strengthens and thickens bones and is very important for athletes in high-impact sports, especially runners, who often get shin splints or stress fractures. Like oatmeal, Greek yogurt can also be topped with fruits or granola for additional vitamins.





Salmon is a lean protein, which is protein that is low in fat which can also help build muscle if eaten in healthy amounts. Salmon also has omega 3 fatty acids that can help reduce soreness in muscles and help with recovery. Medical studies have even shown evidence of salmon reducing chances of heart disease.





   There’s a reason why Popeye was unstoppable when he had a can of spinach at hand. Spinach is low in fat and cholesterol, but is loaded with health benefits. Spinach contains calcium, iron, magnesium, and vitamins A, C, E, and K, just to name a few of the many health factors in spinach. Just a single cup of spinach contains 0.86 grams of protein, 30 milligrams of calcium, and 167 milligrams of potassium. Spinach greatly aids health problems as well. It lowers blood pressure and chances of getting cancer, asthma, and diabetes. If you don’t like spinach plain, you can always put it in salads and smoothies for added health benefits.




   Eggs are high in digestible proteins, meaning all the protein from the eggs are absorbed into the body. Eggs are also high in omega-3 fatty acids that help with reduce soreness. Eggs are high in iron, phosphorus, selenium, and vitamins A, B12, B2 and B5 and even contain antioxidants that protect against eye diseases. Eggs are also very filling foods, making them a perfect meal or snack to eat before practices or in the morning to fuel your day.





   Blueberries are a superfood for athletes because they help improve an athlete’s rate of recovery following a workout or practice. This is related to their high levels of antioxidants. They also contain vitamin C that helps immune system health and carbohydrates that give athletes lasting energy.

Task:
Count the lines below that hold "mol"?

Data:
~~~
Deprotonation enthalpies, calculated (gas phase, 298.15 K, machine-learned potential, ±1.8 kJ/mol):

Nc1nnc[nH]1

| ion formed | atom | deprotonation enthalpy (kJ/mol) |
| --- | --- | --- |
| Nc1nnc[n-]1 | N | 1418 |
| [NH-]c1nnc[nH]1 | N | 1493 |

[N-]=[N+]=CC(=O)CBr

| ion formed | atom | deprotonation enthalpy (kJ/mol) |
| --- | --- | --- |
| [N-]=[N+]=CC(=O)[CH-]Br | C | 1482 |


# Vibrations, calculated (isolated molecules, harmonic)

## O=C(O)C[C@@H]1CC[C@H]1C1CCC1, C10H16O2

Frequencies (harmonic, cm-1): 16, 56, 69, 82, 121, 152, 182, 256, 279, 351, 384, 435, 457, 534, 603, 636, 660, 691, 762, 785, 834, 868, 890, 903, 912, 936, 945, 956, 959, 1002, 1015, 1065, 1070, 1115, 1132, 1142, 1159, 1194, 1205, 1215, 1226, 1249, 1257, 1260, 1262, 1264, 1269, 1277, 1288, 1295, 1305, 1331, 1372, 1421, 1434, 1470, 1483, 1488, 1490, 1509, 1518, 1814, 3004, 3036, 3036, 3043, 3050, 3052, 3057, 3066, 3069, 3100, 3109, 3113, 3122, 3125, 3133, 3767
Zero-point energy: 154.7 kcal/mol
Entropy at 298.15 K (vibrations below 60 cm^-1 counted as 60): 457.1 J/(mol K)
Rotational constants (GHz): 1.098, 0.749, 0.492

## C=C/C=C(/B(O)O)C(=O)c1ccc(OC)cc1, C12H13BO4

Frequencies (harmonic, cm-1): 31, 49, 60, 71, 90, 118, 131, 158, 176, 210, 241, 249, 282, 295, 324, 333, 378, 391, 426, 478, 494, 523, 530, 560, 615, 635, 650, 688, 718, 745, 766, 793, 814, 830, 858, 894, 942, 960, 963, 975, 997, 1025, 1027, 1030, 1072, 1086, 1127, 1130, 1182, 1191, 1208, 1214, 1287, 1294, 1326, 1332, 1352, 1368, 1394, 1440, 1452, 1458, 1480, 1508, 1517, 1551, 1613, 1619, 1652, 1672, 1676, 3027, 3098, 3143, 3147, 3164, 3186, 3199, 3201, 3214, 3225, 3244, 3692, 3858
Zero-point energy: 147.4 kcal/mol
Entropy at 298.15 K (vibrations below 60 cm^-1 counted as 60): 541.7 J/(mol K)
Rotational constants (GHz): 0.790, 0.249, 0.218

## C=C/C=C(\B(O)O)C(=O)c1ccc(OC)cc1, C12H13BO4

Frequencies (harmonic, cm-1): 33, 51, 59, 68, 94, 128, 141, 153, 191, 216, 236, 264, 278, 294, 316, 340, 388, 403, 428, 458, 498, 515, 533, 580, 625, 643, 650, 703, 720, 734, 786, 794, 828, 832, 859, 865, 944, 972, 978, 979, 995, 1028, 1038, 1042, 1076, 1110, 1131, 1136, 1182, 1193, 1213, 1218, 1293, 1307, 1319, 1332, 1335, 1352, 1408, 1445, 1450, 1461, 1480, 1508, 1517, 1551, 1612, 1618, 1653, 1670, 1672, 3027, 3098, 3126, 3145, 3164, 3198, 3200, 3213, 3216, 3224, 3244, 3624, 3846
Zero-point energy: 147.6 kcal/mol
Entropy at 298.15 K (vibrations below 60 cm^-1 counted as 60): 539.6 J/(mol K)
Rotational constants (GHz): 0.812, 0.236, 0.198

## CC(=O)O/C=C\C(=O)OCC(C)(C)C, C10H16O4

Frequencies (harmonic, cm-1): 19, 33, 50, 51, 62, 87, 128, 140, 177, 210, 225, 256, 267, 271, 294, 335, 357, 394, 405, 411, 437, 507, 592, 593, 656, 735, 745, 773, 844, 921, 939, 953, 956, 958, 965, 966, 988, 1001, 1054, 1071, 1072, 1085, 1098, 1238, 1239, 1263, 1272, 1305, 1323, 1325, 1397, 1401, 1403, 1410, 1426, 1441, 1476, 1485, 1486, 1493, 1496, 1502, 1513, 1518, 1529, 1696, 1772, 1830, 3027, 3027, 3031, 3047, 3065, 3096, 3100, 3103, 3106, 3110, 3115, 3118, 3139, 3186, 3214, 3232
Zero-point energy: 157.3 kcal/mol
Entropy at 298.15 K (vibrations below 60 cm^-1 counted as 60): 540.3 J/(mol K)
Rotational constants (GHz): 0.887, 0.442, 0.317

## Nc1nsc(F)c1/N=C/c1nnsn1, C5H3FN6S2
~~~

Answer:
12